Given:
+++
Solid-state reactions, energies at 0 K (calculated, from a machine-learned potential)

NaI + AgCl → NaCl + AgI   -0.60 ± 0.03 eV
2 LiI + BaO → Li2O + BaI2   -1.18 ± 0.1 eV
K2S + ZnSe → K2Se + ZnS   -0.33 ± 0.15 eV

Mg3N2 + 2 ScI3 → 3 MgI2 + 2 ScN
Formation energies (kJ/mol): Mg3N2 -437.5; ScI3 -501.3; MgI2 -367.5; ScN -412.1.
ΔE = 3×(-367.5) + 2×(-412.1) − 1×(-437.5) − 2×(-501.3) ≈ -487 ± 40 kJ/mol

BeTe + CaSe → BeSe + CaTe
Formation energies (kJ/mol): BeTe -108; CaSe -447; BeSe -203; CaTe -366.
ΔE = 1×(-203) + 1×(-366) − 1×(-108) − 1×(-447) = -14 ± 12 kJ/mol

AlCl3 + YI3 → AlI3 + YCl3
Formation energies (kJ/mol): AlCl3 -711; YI3 -631; AlI3 -303; YCl3 -1018.
ΔE = 1×(-303) + 1×(-1018) − 1×(-711) − 1×(-631) = 21 ± 6 kJ/mol

ScCl3 + YN → ScN + YCl3
Formation energies (kJ/mol): ScCl3 -951; YN -372; ScN -412; YCl3 -1018.
ΔE = 1×(-412) + 1×(-1018) − 1×(-951) − 1×(-372) = -107 ± 20 kJ/mol

Mg3N2 + Y2O3 ⟶ 3 MgO + 2 YN
Formation energies (kJ/mol): Mg3N2 -438; Y2O3 -1924; MgO -604; YN -372.
ΔE = 3×(-604) + 2×(-372) − 1×(-438) − 1×(-1924) = -194 ± 30 kJ/mol

6 LiI + Lu2S3 ⟶ 3 Li2S + 2 LuI3
Formation energies (kJ/mol): LiI -272.1; Lu2S3 -1127.9; Li2S -447.1; LuI3 -557.7.
ΔE = 3×(-447.1) + 2×(-557.7) − 6×(-272.1) − 1×(-1127.9) ≈ 304 ± 40 kJ/mol

3 Na2Se + Al2Te3 ⟶ 3 Na2Te + Al2Se3
Formation energies (kJ/mol): Na2Se -367.1; Al2Te3 -272.8; Na2Te -321.5; Al2Se3 -508.5.
ΔE = 3×(-321.5) + 1×(-508.5) − 3×(-367.1) − 1×(-272.8) ≈ -99 ± 40 kJ/mol
+++

Exercise:
Write out the line further up that has "-437.5; ScI3".

Solution:
Formation energies (kJ/mol): Mg3N2 -437.5; ScI3 -501.3; MgI2 -367.5; ScN -412.1.